Hello CAREWare MA providers, Due to the COVID-19 situation, the deadline to submit February data will be extended to Wednesday April 15th. As a reminder, for security reasons, CAREWareMA data entry is only allowable from your agency’s physical location. We recognize that
March 5, 2020: February data entry deadline + data quality reminders
Hello CAREWare MA providers, This email includes: (1) a reminder of the deadline for February 2020 data, (2) clarifications on how to enter income, enrollment date, and Commonwealth Care, and (3) a reminder to check your data quality. All service
February 10, 2020: January data entry deadline extended
Hello CAREWare MA providers, This email includes: (1) the deadline for January 2020 data, (2) a reminder about CAREWare 6, and (3) a reminder to check your data quality. Deadline extended: all service data through January 2020 should be in
Pasted in at this point: a data listing
~~~
# Relaxed crystal structure (computed, ±0.03 eV/atom)

### LaZrTa3O11
Space group C2 (No. 5), 64 atoms in the conventional cell
Cell: a = 6.260 Å, b = 10.809 Å, c = 12.479 Å, β = 90.20 °
La ×2; neighbours 8 O at 2.43–2.59 Å
La ×2; neighbours 8 O at 2.45–2.59 Å
Zr ×4; neighbours 7 O at 2.06–2.49 Å
Ta ×4; neighbours 7 O at 1.95–2.35 Å
Ta ×4; neighbours 7 O at 1.96–2.37 Å
Ta ×2; neighbours 6 O at 1.92–2.03 Å
Ta ×2; neighbours 6 O at 1.96–2.00 Å
O ×4; neighbours 2 Ta at 2.00–2.01 Å, 1 Zr at 2.49 Å
O ×4; neighbours 2 Ta at 1.96–2.35 Å, 1 Zr at 2.08 Å
O ×4; neighbours 2 Ta at 1.95–2.37 Å, 1 Zr at 2.06 Å
O ×4; neighbours 2 Ta at 1.97–2.00 Å, 1 La at 2.50 Å
O ×4; neighbours 2 Ta at 1.97–2.00 Å, 1 La at 2.53 Å
O ×4; neighbours 1 Ta at 1.96 Å, 1 Zr at 2.08 Å, 1 La at 2.43 Å
O ×4; neighbours 1 Ta at 1.92 Å, 1 Zr at 2.09 Å, 1 La at 2.45 Å
O ×4; neighbours 2 Ta at 1.99 Å, 1 La at 2.51 Å
O ×4; neighbours 2 Ta at 1.97–2.03 Å, 1 La at 2.50 Å
O ×4; neighbours 2 Ta at 2.05 Å, 1 Zr at 2.09 Å, 1 La at 2.59 Å
O ×4; neighbours 2 Ta at 2.05–2.07 Å, 1 Zr at 2.09 Å, 1 La at 2.59 Å
Volume 211.1 Å³ per formula unit, formation energy -3.398 eV/atom
~~~
February 4, 2020: RSR provider report is now open
Hello CAREWare MA providers, The RSR Provider Report is now open! Go to HRSA’s web application HRSA’s Electronic Handbook (EHB) system to get started: https://performance.hrsa.gov/hab/RegLoginApp/Admin/Login.aspx All provider reports must be completed by Friday February 21st for MDPH to review. The client-level XML
February 4, 2020: CAREWare 6 is online!
Dear CAREWare MA providers, We are happy to announce that CAREWare 6 is now online! Your credentials for both Remote Desktop and CAREWare remain unchanged. To access CAREWare, use the same steps: Log into Remote Desktop first. CAREWare will open
February 3, 2020: CAREWare MA offline today
Good morning, The CAREWare MA data system will be offline today (Monday February 3rd) due to additional testing related to the CAREWare 6 upgrade. We anticipate that the system will be available tomorrow (Tuesday February 4th). We will send out
January 23, 2020: CAREWare unavailable 1/25 – 1/31
Dear CAREWare MA providers, CAREWare MA will be unavailable this Saturday, January 25, through Friday January 31, 2020 in order to upgrade to CAREWare 6. We will notify users when the system is back online. As we transition, below are a few
January 15, 2020: 2019 RSR deadlines and resources
Hello CAREWare MA providers, As a reminder, your agency must submit the 2019 RSR (Ryan White Services Report). This is because your agency received federal funding from the Ryan White HIV/AIDS Program in 2019, as part of your contract with the
January 8, 2020: December data entry deadline + supervisor webinar posted and transitioning to CAREWare 6 + final reminder to renew user agreements
Hello CAREWare MA providers, This email includes: (1) the deadline for December 2019 data, (2) a final reminder to renew your User Agreement for 2020, (3) updates on supervisor webinar and transitioning to CAREWare 6 and (4) a reminder to check